[Given]
Crystal structure (calculated, ±1.2 kcal/mol per atom)

### CsMgH12Cl3O6
Space group C2/c (No. 15), 92 atoms in the conventional cell
Cell: a = 9.407 Å, b = 9.603 Å, c = 13.441 Å, β = 90.32 °
Cs ×4; neighbours 6 Cl at 3.35–3.39 Å
Mg ×4; neighbours 6 O at 2.05–2.07 Å
H ×8; neighbours 1 O at 0.97 Å
H ×8; neighbours 1 O at 0.97 Å
H ×8; neighbours 1 O at 0.97 Å
H ×8; neighbours 1 O at 0.97 Å
H ×8; neighbours 1 O at 0.97 Å
H ×8; neighbours 1 O at 0.97 Å
Cl ×8; neighbours 2 Cs at 3.35–3.39 Å
Cl ×4; neighbours 2 Cs at 3.36 Å
O ×8; neighbours 2 H at 0.97 Å, 1 Mg at 2.05 Å
O ×8; neighbours 2 H at 0.97 Å, 1 Mg at 2.06 Å
O ×8; neighbours 2 H at 0.97 Å, 1 Mg at 2.07 Å
Volume 303.5 Å³ per formula unit, formation energy -748 kcal/mol

Crystal structures

CsMnH4Cl3O2
Space group Pcca (No. 54), 44 atoms in the conventional cell
Cell: a = 8.995 Å, b = 7.186 Å, c = 11.371 Å
Cs ×4 at 0.2500 0.5000 0.8528; neighbours 8 Cl at 3.47–3.62 Å, 4 O at 3.66–3.75 Å
Mn ×4 at 0.0000 0.0318 0.7500; neighbours 2 O at 2.18 Å, 4 Cl at 2.53 Å
H ×8 at 0.0224 0.8045 0.5533; neighbours 1 O at 0.97 Å
H ×8 at 0.1766 0.7990 0.6151; neighbours 1 O at 0.97 Å
Cl ×4 at 0.2500 0.0000 0.8509; neighbours 2 Mn at 2.53 Å, 2 Cs at 3.59 Å
Cl ×8 at 0.0895 0.2800 0.6091; neighbours 1 Mn at 2.53 Å, 3 Cs at 3.47–3.62 Å
O ×8 at 0.0705 0.8120 0.6299; neighbours 2 H at 0.97 Å, 1 Mn at 2.18 Å, 2 Cs at 3.66–3.75 Å
Volume 183.7 Å³ per formula unit, formation energy −390 kcal/mol

---

CsRuH18N6Cl4O8
Space group R-3 (No. 148), 114 atoms in the conventional cell
Cell: a = 7.289 Å, c = 27.020 Å
Cs ×3 at 0.3333 0.6667 0.1667; neighbours 6 O at 3.08 Å, 8 Cl at 3.52–4.25 Å
H ×18 at 0.6710 0.7107 0.0511; neighbours 1 N at 1.02 Å
H ×18 at 0.4024 0.1856 0.2554; neighbours 1 N at 1.02 Å
H ×18 at 0.7921 0.5961 0.0270; neighbours 1 N at 1.02 Å
Ru ×3 at 0.6667 0.3333 0.3333; neighbours 6 N at 2.10 Å
N ×18 at 0.7535 0.1518 0.2890; neighbours 3 H at 1.02 Å, 1 Ru at 2.10 Å
Cl ×6 at 0.0000 0.0000 0.1881; neighbours 4 O at 1.44 Å, 3 Cs at 4.25 Å
Cl ×6 at 0.3333 0.6667 0.0366; neighbours 1 Cs at 3.52 Å
O ×18 at 0.1433 0.9329 0.2060; neighbours 1 Cl at 1.44 Å, 1 Cs at 3.08 Å
O ×6 at 0.0000 0.0000 0.1347; neighbours 1 Cl at 1.44 Å
Volume 414.5 Å³ per formula unit, formation energy −430 kcal/mol

---

Cs5H4Te3NCl18
Space group P3m1 (No. 156), 31 atoms in the conventional cell
Cell: a = 7.255 Å, c = 17.764 Å
Cs ×1 at 0.0000 0.0000 0.9177; neighbours 12 Cl at 3.63 Å
Cs ×1 at 0.6667 0.3333 0.5824; neighbours 12 Cl at 3.63–3.64 Å
Cs ×1 at 0.3333 0.6667 0.2498; neighbours 12 Cl at 3.60–3.63 Å
Cs ×1 at 0.3333 0.6667 0.7515; neighbours 12 Cl at 3.63–3.66 Å
Cs ×1 at 0.0000 0.0000 0.4155; neighbours 12 Cl at 3.63–3.66 Å
Te ×1 at 0.3333 0.6667 0.0026; neighbours 6 Cl at 2.53 Å
Te ×1 at 0.0000 0.0000 0.6667; neighbours 6 Cl at 2.53 Å
Te ×1 at 0.6667 0.3333 0.3305; neighbours 6 Cl at 2.53 Å
H ×3 at 0.7435 0.4869 0.1028; neighbours 1 N at 1.02 Å
H ×1 at 0.6667 0.3333 0.0258; neighbours 1 N at 1.02 Å
N ×1 at 0.6667 0.3333 0.0835; neighbours 4 H at 1.02 Å
Cl ×3 at 0.4987 0.5013 0.9208; neighbours 1 Te at 2.54 Å, 3 Cs at 3.63–3.66 Å
Cl ×3 at 0.8356 0.6711 0.7491; neighbours 1 Te at 2.53 Å, 4 Cs at 3.63–3.64 Å
Cl ×3 at 0.5025 0.0050 0.4133; neighbours 1 Te at 2.53 Å, 4 Cs at 3.60–3.64 Å
Cl ×3 at 0.1644 0.8356 0.5844; neighbours 1 Te at 2.53 Å, 4 Cs at 3.63–3.65 Å
Cl ×3 at 0.1685 0.3370 0.0841; neighbours 1 Te at 2.53 Å, 2 Cs at 3.60–3.64 Å
Cl ×3 at 0.8305 0.1695 0.2480; neighbours 1 Te at 2.53 Å, 3 Cs at 3.63–3.66 Å

[Exercise]
One line further up contains "0.4155; neighbours". Quote it in full.

[Solution]
Cs ×1 at 0.0000 0.0000 0.4155; neighbours 12 Cl at 3.63–3.66 Å